Input:
/*
# E2PdBr6 in Fm-3m (No. 225): E = K, Rb and Cs (computed, machine-learned potential, ±3 kJ/mol per atom)

- K2PdBr6: a 10.147 Å, volume per formula unit 261.2 Å³, E–Br distance 3.59 Å, energy of formation -931 kJ/mol
- Rb2PdBr6: a 10.267 Å, volume per formula unit 270.5 Å³, E–Br distance 3.63 Å, energy of formation -968 kJ/mol
- Cs2PdBr6: a 10.498 Å, volume per formula unit 289.2 Å³, E–Br distance 3.71 Å, energy of formation -1012 kJ/mol

* * *

# Relaxed crystal structures (±0.7 kcal/mol per atom)

### K6Pd3Br4Cl8
Space group Amm2 (No. 38), 42 atoms in the conventional cell
Cell: a = 4.085 Å, b = 31.163 Å, c = 9.651 Å
K ×4 at 0.5000 0.4140 0.2498; neighbours 6 Cl at 3.17–3.23 Å, 2 Br at 3.37 Å
K ×4 at 0.5000 0.0839 0.2487; neighbours 4 Cl at 3.18 Å, 4 Br at 3.32–3.34 Å
K ×4 at 0.5000 0.2452 0.7568; neighbours 6 Cl at 3.17–3.20 Å, 2 Br at 3.38 Å
Pd ×2 at 0.0000 0.0000 0.9982; neighbours 2 Cl at 2.31 Å, 2 Br at 2.43 Å
Pd ×4 at 0.0000 0.1674 0.5017; neighbours 3 Cl at 2.30–2.32 Å, 1 Br at 2.42 Å
Br ×2 at 0.0000 0.5000 0.2460; neighbours 1 Pd at 2.43 Å, 4 K at 3.37 Å
Br ×4 at 0.0000 0.1685 0.2509; neighbours 1 Pd at 2.42 Å, 4 K at 3.34–3.38 Å
Br ×2 at 0.0000 0.5000 0.7510; neighbours 1 Pd at 2.44 Å, 4 K at 3.32 Å
Cl ×4 at 0.0000 0.1663 0.7426; neighbours 1 Pd at 2.32 Å, 4 K at 3.20–3.23 Å
Cl ×4 at 0.0000 0.4065 0.9989; neighbours 1 Pd at 2.30 Å, 4 K at 3.18 Å
Cl ×4 at 0.0000 0.0741 0.9984; neighbours 1 Pd at 2.31 Å, 4 K at 3.17 Å
Cl ×4 at 0.0000 0.2413 0.5046; neighbours 1 Pd at 2.31 Å, 4 K at 3.17 Å
Volume 614.4 Å³ per formula unit, formation energy -735 kcal/mol

---

### K2PdBrCl3
Space group Amm2 (No. 38), 14 atoms in the conventional cell
Cell: a = 4.061 Å, b = 10.260 Å, c = 9.733 Å
K ×4 at 0.5000 0.2395 0.2526; neighbours 6 Cl at 3.18 Å, 2 Br at 3.36 Å
Pd ×2 at 0.0000 0.0000 0.0008; neighbours 3 Cl at 2.31–2.33 Å, 1 Br at 2.42 Å
Br ×2 at 0.0000 0.0000 0.7523; neighbours 1 Pd at 2.42 Å, 4 K at 3.36 Å
Cl ×2 at 0.0000 0.0000 0.2398; neighbours 1 Pd at 2.33 Å, 4 K at 3.19 Å
Cl ×4 at 0.0000 0.7247 0.5010; neighbours 1 Pd at 2.31 Å, 4 K at 3.18 Å
Volume 202.8 Å³ per formula unit, formation energy -249 kcal/mol

* * *

# Relaxed crystal structures (±1.2 kcal/mol per atom)

PdCN2
Space group Cmmm (No. 65), 8 atoms in the conventional cell
Cell: a = 3.029 Å, b = 6.354 Å, c = 5.159 Å
Pd ×2 at 0.0000 0.5000 0.5000; neighbours 4 N at 2.03 Å
C ×2 at 0.0000 0.0000 0.0000; neighbours 2 N at 1.22 Å
N ×4 at 0.0000 0.0000 0.7633; neighbours 1 C at 1.22 Å, 2 Pd at 2.03 Å
Volume 49.6 Å³ per formula unit, formation energy 52 kcal/mol

---

NaCoH4BP2O11
Space group P6_122 (No. 178), 120 atoms in the conventional cell
Cell: a = 9.359 Å, c = 15.832 Å
Na ×6 at 0.2091 0.4182 0.2500; neighbours 6 O at 2.35–2.49 Å
Co ×6 at 0.5544 0.1089 0.2500; neighbours 6 O at 2.06–2.19 Å
B ×6 at 0.8482 0.6963 0.2500; neighbours 4 O at 1.44–1.48 Å
P ×12 at 0.3888 0.1708 0.4146; neighbours 4 O at 1.51–1.57 Å
H ×12 at 0.1843 0.5876 0.3756; neighbours 1 O at 0.98 Å
H ×12 at 0.3212 0.4519 0.0557; neighbours 1 O at 0.98 Å
O ×12 at 0.3851 0.3193 0.3799; neighbours 1 P at 1.51 Å, 1 Co at 2.06 Å
O ×12 at 0.2988 0.4892 0.1095; neighbours 2 H at 0.98 Å, 1 Co at 2.19 Å, 1 Na at 2.35 Å
O ×6 at 0.1798 0.0000 0.0000; neighbours 2 Na at 2.49 Å
O ×12 at 0.6221 0.1436 0.1236; neighbours 1 P at 1.51 Å, 1 Co at 2.08 Å, 1 Na at 2.37 Å
O ×12 at 0.4195 0.1843 0.5124; neighbours 1 B at 1.48 Å, 1 P at 1.57 Å
O ×12 at 0.2154 0.0209 0.3993; neighbours 1 B at 1.44 Å, 1 P at 1.54 Å
*/

To do:
Copy the lines further up exactly.

Result:
# E2PdBr6 in Fm-3m (No. 225): E = K, Rb and Cs (computed, machine-learned potential, ±3 kJ/mol per atom)

- K2PdBr6: a 10.147 Å, volume per formula unit 261.2 Å³, E–Br distance 3.59 Å, energy of formation -931 kJ/mol
- Rb2PdBr6: a 10.267 Å, volume per formula unit 270.5 Å³, E–Br distance 3.63 Å, energy of formation -968 kJ/mol
- Cs2PdBr6: a 10.498 Å, volume per formula unit 289.2 Å³, E–Br distance 3.71 Å, energy of formation -1012 kJ/mol

* * *

# Relaxed crystal structures (±0.7 kcal/mol per atom)

### K6Pd3Br4Cl8
Space group Amm2 (No. 38), 42 atoms in the conventional cell
Cell: a = 4.085 Å, b = 31.163 Å, c = 9.651 Å
K ×4 at 0.5000 0.4140 0.2498; neighbours 6 Cl at 3.17–3.23 Å, 2 Br at 3.37 Å
K ×4 at 0.5000 0.0839 0.2487; neighbours 4 Cl at 3.18 Å, 4 Br at 3.32–3.34 Å
K ×4 at 0.5000 0.2452 0.7568; neighbours 6 Cl at 3.17–3.20 Å, 2 Br at 3.38 Å
Pd ×2 at 0.0000 0.0000 0.9982; neighbours 2 Cl at 2.31 Å, 2 Br at 2.43 Å
Pd ×4 at 0.0000 0.1674 0.5017; neighbours 3 Cl at 2.30–2.32 Å, 1 Br at 2.42 Å
Br ×2 at 0.0000 0.5000 0.2460; neighbours 1 Pd at 2.43 Å, 4 K at 3.37 Å
Br ×4 at 0.0000 0.1685 0.2509; neighbours 1 Pd at 2.42 Å, 4 K at 3.34–3.38 Å
Br ×2 at 0.0000 0.5000 0.7510; neighbours 1 Pd at 2.44 Å, 4 K at 3.32 Å
Cl ×4 at 0.0000 0.1663 0.7426; neighbours 1 Pd at 2.32 Å, 4 K at 3.20–3.23 Å
Cl ×4 at 0.0000 0.4065 0.9989; neighbours 1 Pd at 2.30 Å, 4 K at 3.18 Å
Cl ×4 at 0.0000 0.0741 0.9984; neighbours 1 Pd at 2.31 Å, 4 K at 3.17 Å
Cl ×4 at 0.0000 0.2413 0.5046; neighbours 1 Pd at 2.31 Å, 4 K at 3.17 Å
Volume 614.4 Å³ per formula unit, formation energy -735 kcal/mol

---

### K2PdBrCl3
Space group Amm2 (No. 38), 14 atoms in the conventional cell
Cell: a = 4.061 Å, b = 10.260 Å, c = 9.733 Å
K ×4 at 0.5000 0.2395 0.2526; neighbours 6 Cl at 3.18 Å, 2 Br at 3.36 Å
Pd ×2 at 0.0000 0.0000 0.0008; neighbours 3 Cl at 2.31–2.33 Å, 1 Br at 2.42 Å
Br ×2 at 0.0000 0.0000 0.7523; neighbours 1 Pd at 2.42 Å, 4 K at 3.36 Å
Cl ×2 at 0.0000 0.0000 0.2398; neighbours 1 Pd at 2.33 Å, 4 K at 3.19 Å
Cl ×4 at 0.0000 0.7247 0.5010; neighbours 1 Pd at 2.31 Å, 4 K at 3.18 Å
Volume 202.8 Å³ per formula unit, formation energy -249 kcal/mol

* * *

# Relaxed crystal structures (±1.2 kcal/mol per atom)

PdCN2
Space group Cmmm (No. 65), 8 atoms in the conventional cell
Cell: a = 3.029 Å, b = 6.354 Å, c = 5.159 Å
Pd ×2 at 0.0000 0.5000 0.5000; neighbours 4 N at 2.03 Å
C ×2 at 0.0000 0.0000 0.0000; neighbours 2 N at 1.22 Å
N ×4 at 0.0000 0.0000 0.7633; neighbours 1 C at 1.22 Å, 2 Pd at 2.03 Å
Volume 49.6 Å³ per formula unit, formation energy 52 kcal/mol

---

NaCoH4BP2O11
Space group P6_122 (No. 178), 120 atoms in the conventional cell
Cell: a = 9.359 Å, c = 15.832 Å
Na ×6 at 0.2091 0.4182 0.2500; neighbours 6 O at 2.35–2.49 Å
Co ×6 at 0.5544 0.1089 0.2500; neighbours 6 O at 2.06–2.19 Å
B ×6 at 0.8482 0.6963 0.2500; neighbours 4 O at 1.44–1.48 Å
P ×12 at 0.3888 0.1708 0.4146; neighbours 4 O at 1.51–1.57 Å
H ×12 at 0.1843 0.5876 0.3756; neighbours 1 O at 0.98 Å
H ×12 at 0.3212 0.4519 0.0557; neighbours 1 O at 0.98 Å
O ×12 at 0.3851 0.3193 0.3799; neighbours 1 P at 1.51 Å, 1 Co at 2.06 Å
O ×12 at 0.2988 0.4892 0.1095; neighbours 2 H at 0.98 Å, 1 Co at 2.19 Å, 1 Na at 2.35 Å
O ×6 at 0.1798 0.0000 0.0000; neighbours 2 Na at 2.49 Å
O ×12 at 0.6221 0.1436 0.1236; neighbours 1 P at 1.51 Å, 1 Co at 2.08 Å, 1 Na at 2.37 Å
O ×12 at 0.4195 0.1843 0.5124; neighbours 1 B at 1.48 Å, 1 P at 1.57 Å
O ×12 at 0.2154 0.0209 0.3993; neighbours 1 B at 1.44 Å, 1 P at 1.54 Å